Whatever you think of Jeremy Clarkson and Russell Brand, a significant minority of young people think either of them would make a better Prime Minister than Nick Clegg, though it’s hard to imagine any of them getting the trains to run on time.
They think, too, Nigel Farage would be better than Nick, which is even more worrying as Nick does in fact already have that job when the PM himself is chillaxing.
‘Who would do the best job of running the country?’ asked YouGov, and the papers reported the following:
Ed Miliband – 17%
David Cameron – 15%
Boris Johnson – 15%
Alan Sugar – 12%
Russell Brand – 12%
Jeremy Clarkson – 11%
Pasted in at this point: a data listing
/*
**Calculated bonds broken and formed (isolated molecules, 298.15 K, bond dissociation enthalpies in kJ/mol, machine-learned potential, ±1.9 kJ/mol)**

CC#CC=NC + CCl -> C + CN=CC#CCCl; broken H-C in CC#CC=NC 372, C-Cl in CCl 350; formed H-C in C 438, C-Cl in CN=CC#CCCl 281; ΔH 722 - 719 = 3 kJ/mol
*/
The text goes on here.
Nigel Farage – 9%
Next comes a table of results. The page continues afterwards.
=====
## Computed geometry (isolated molecules, Å, at the energy minimum)

### C=C[C@@H](O)OC/C=C/N, C6H11NO2

Rotational constants (GHz): 3.235, 0.738, 0.703

20
C=C[C@@H](O)OC/C=C/N
C 0.480 -0.362 3.513
C -0.046 0.265 2.465
C -0.040 -0.287 1.070
O 0.251 -1.660 1.017
O -1.299 0.005 0.528
C -1.390 -0.264 -0.879
C -0.578 0.675 -1.703
C 0.476 0.261 -2.416
N 1.228 1.037 -3.289
H 0.959 -1.325 3.406
H 0.449 0.079 4.498
H -0.513 1.235 2.571
H 0.744 0.181 0.467
H -0.398 -2.103 1.573
H -1.088 -1.295 -1.075
H -2.451 -0.168 -1.098
H -0.867 1.720 -1.713
H 0.764 -0.783 -2.389
H 1.129 2.031 -3.167
H 2.191 0.762 -3.378

### C=C[C@@H](O)OC/C=C\N, C6H11NO2

Rotational constants (GHz): 2.910, 1.016, 0.883

20
C=C[C@@H](O)OC/C=C\N
C 0.073 3.202 0.498
C 0.796 2.119 0.771
C 0.349 0.713 0.513
O 0.432 -0.059 1.705
O -0.945 0.728 0.002
C -1.422 -0.571 -0.385
C -0.675 -1.212 -1.507
C 0.332 -2.087 -1.340
N 0.954 -2.414 -0.153
H -0.902 3.114 0.043
H 0.449 4.189 0.722
H 1.777 2.201 1.222
H 1.031 0.209 -0.176
H -0.092 0.400 2.369
H -2.456 -0.395 -0.673
H -1.425 -1.220 0.495
H -0.975 -0.981 -2.518
H 0.773 -2.560 -2.208
H 1.348 -3.333 -0.084
H 0.577 -2.045 0.705

### C=C[C@@H](O)OC/C=C\N(C)C, C8H15NO2

Rotational constants (GHz): 1.990, 0.658, 0.590

26
C=C[C@@H](O)OC/C=C\N(C)C
C 3.598 0.968 -1.703
C 2.474 0.276 -1.867
C 1.309 0.395 -0.941
O 0.179 0.735 -1.677
O 1.092 -0.863 -0.309
C 1.183 -0.839 1.105
C 0.217 0.091 1.784
C -1.031 0.427 1.423
N -1.784 -0.037 0.331
C -1.855 -1.489 0.184
C -3.108 0.567 0.267
H 4.438 0.852 -2.371
H 3.703 1.676 -0.891
H 2.353 -0.429 -2.679
H 1.517 1.141 -0.165
H -0.586 0.570 -1.096
H 2.198 -0.568 1.411
H 1.024 -1.874 1.415
H 0.593 0.598 2.663
H -1.527 1.195 2.007
H -0.861 -1.902 0.053
H -2.434 -1.718 -0.708
H -2.341 -1.950 1.050
H -3.756 0.227 1.083
H -3.020 1.650 0.313
H -3.575 0.302 -0.679

### C=C[C@@H](O)OC/C=C/OC(C)=O, C8H12O4

Rotational constants (GHz): 3.033, 0.261, 0.255

24
C=C[C@@H](O)OC/C=C/OC(C)=O
C 4.649 0.686 -1.582
C 3.342 0.878 -1.740
C 2.324 -0.223 -1.672
O 2.807 -1.393 -1.071
O 1.218 0.306 -0.989
C 0.080 -0.550 -1.044
C -1.062 0.149 -0.397
C -1.661 -0.361 0.671
O -2.730 0.301 1.240
C -3.324 -0.294 2.312
C -4.437 0.565 2.825
O -2.979 -1.350 2.764
H 5.052 -0.301 -1.403
H 5.342 1.511 -1.640
H 2.939 1.862 -1.936
H 2.018 -0.537 -2.676
H 3.153 -1.143 -0.208
H 0.290 -1.495 -0.541
H -0.144 -0.768 -2.095
H -1.399 1.088 -0.815
H -1.382 -1.284 1.156
H -5.094 0.851 2.007
H -4.016 1.477 3.246
H -4.986 0.026 3.588

### C=C[C@@H](O)OC/C=C\OC(C)=O, C8H12O4

Rotational constants (GHz): 1.547, 0.445, 0.396

24
C=C[C@@H](O)OC/C=C\OC(C)=O
C -2.850 2.142 1.896
C -1.579 2.246 1.520
C -0.920 1.323 0.540
O -1.830 0.583 -0.228
O -0.092 2.131 -0.260
C 0.802 1.375 -1.079
C 1.911 0.778 -0.272
C 2.102 -0.526 -0.094
O 1.254 -1.433 -0.693
C 1.429 -2.750 -0.383
C 0.432 -3.582 -1.125
O 2.269 -3.149 0.373
H -3.278 2.834 2.607
H -3.487 1.358 1.510
H -0.939 3.023 1.920
H -0.317 0.569 1.055
H -2.420 1.217 -0.647
H 1.198 2.090 -1.797
H 0.254 0.603 -1.617
H 2.597 1.450 0.224
H 2.892 -0.961 0.497
H -0.569 -3.186 -0.965
H 0.497 -4.610 -0.789
H 0.643 -3.526 -2.192

### C=C[C@@H](O)OC/C=C/OC(F)(F)F, C7H9F3O3

Rotational constants (GHz): 1.717, 0.287, 0.281

22
C=C[C@@H](O)OC/C=C/OC(F)(F)F
C -0.908 -3.646 0.547
C -0.107 -2.957 -0.262
C -0.264 -1.502 -0.581
O -0.336 -1.295 -1.975
O -1.401 -1.013 0.073
C -1.542 0.403 -0.024
C -0.547 1.125 0.825
C 0.357 1.932 0.289
O 1.250 2.609 1.104
C 2.197 3.322 0.465
F 2.959 2.558 -0.318
F 1.673 4.272 -0.312
F 2.959 3.892 1.374
=====
Nick Clegg – 6%
Jamie Oliver – 6%
(NB these don’t add up to 100 as respondents were asked to pick two or three options. YouGov’s maths, not ours!)
Before we panic that the 2015 election will force a lot of television personalities into front line politics (it happened with Boris Johnson, it could happen again) we should remember that in the same poll, 59% of the 18-21year olds asked said they had no intention of voting anyway.
It’s possible to read the list and see a great range of potential leaders represented: the pints ‘n’ pies of Farage and Clarkson against the vigorous health campaigning of Jamie Oliver. The quicksilver wit of Russell Brand against the common sense of Alan Sugar. The ebullience of Boris against the hapless Clegg. But through another lens, doesn’t this list suggest a certain monotony of demographic? Where are the women? Where are the people of colour? Mr Miliband and Lord Sugar are Jewish, but that hardly makes this list the acme of ethnic diversity.
To find the diversity, you have to go to YouGov’s website and track down the full findings. The only black person on the list is Jermain Jackson (2%) – not, you might think, a serious answer to the question. Among the other under-reported names at the bottom of the list were three women: Caroline Lucas (7%), Theresa May and Harriet Harman (both 5%). How strange for their names not to be reported as enthusiastically in the press.
It’s less worrying that young people reach for the people they see on telly as alternatives to political leaders, than that they’ve got the message that leaders look like white men. We are always being told that politicians aren’t communicating with young people, but might the problem be even more insidious than that? A generation ago, Moira Stewart reported nightly on Margaret Thatcher’s government, and neither sex nor ethnicity made any difference to the power these two women wielded as voice of the BBC and Prime Minister of the UK. But Thatcher has died, and Moira was considered too old for our screens (insert your favourite septuagenarian male presenter here), so the pendulum has swung back. Who would’ve thought that thirty years on, a list of potential prime ministers would be so male and pale? If you take this list as a barometer of the public figures young people reckon to have authority, it’s shockingly one-note.
The media, too, have a responsibility here: how are young women and people of colour supposed to look up to role models of their sex and ethnic background if such people aren’t given a fair hearing in the media? The truth is, it’s quite plausible that either Harriet Harman or Theresa May could find themselves as Party Leader. Certainly you’d back them to get the job over Jermain Jackson – or Russell ‘12%’ Brand, for that matter.
Being involved in the 8th Annual PRECIOUS Awards, which recognizes women of colour in the business environment (www.preciousawards.com) has prompted a few questions along the lines of: ‘Are these awards necessary?’ On the strength of these poll results, yes they are – more necessary than they ought to be in 2014, perhaps. It isn’t about tokenism, and it isn’t about pandering to a politically correct agenda; it’s about recognising that we live in a diverse community, and that such diversity should be represented at the level of the leadership, and in the media. The fact that no person of colour is presented as a serious contender for the job represents a failure.
There are signs of hope. The television schedules now, thankfully, are reflecting the diversity of the society to which they broadcast. Ageism might be a problem, but at least it’s a problem that is being talked about. And if you want a great role model who made a name for herself on TV, look no further than Floella Benjamin, now Baroness Benjamin of Beckenham. She started as a children’s presenter, and has now become a vocal campaigner on issues as diverse as online safety, cancer awareness and television standards. Television has a place in bringing certain people to the fore: if he’s looking for a job after Newsnight, Jeremy Paxman would make a brilliant Chief Whip.
YouGov surveyed 1,005 people aged 17-21 online between 17-23 April.
This article appears on https://www.nadinedereza.com/ and http://www.presentationskillsprogrammes.co.uk